The onion harvest braided on twine

The page is interrupted here by a table of results:
<<<
# Relaxed crystal structures (calculated, machine-learned potential, ±0.03 eV/atom)

### Li4V3P8O29
Space group P1 (No. 1), 88 atoms in the conventional cell
Cell: a = 9.510 Å, b = 9.536 Å, c = 14.270 Å, α = 88.70 °, β = 89.37 °, γ = 60.10 °
Li: neighbours 3 to 5 O at 1.81–2.48 Å
V: neighbours 6 O at 1.75–2.03 Å
P: neighbours 4 O at 1.45–1.62 Å
O: neighbours 1 to 2 P at 1.45–1.62 Å, 0 to 2 Li at 1.81–2.48 Å, 0 to 1 V at 1.75–2.03 Å
Volume 560.8 Å³ per formula unit, formation energy -2.415 eV/atom

### Li5V3P8O29
Space group P1 (No. 1), 90 atoms in the conventional cell
Cell: a = 9.494 Å, b = 9.556 Å, c = 14.036 Å, α = 87.60 °, β = 88.95 °, γ = 60.60 °
Li: neighbours 4 to 5 O at 1.84–2.37 Å
V: neighbours 6 O at 1.74–2.03 Å
P: neighbours 4 O at 1.46–1.64 Å
O: neighbours 1 to 2 P at 1.46–1.64 Å, 0 to 3 Li at 1.84–2.37 Å, 0 to 1 V at 1.74–2.03 Å
Volume 554.2 Å³ per formula unit, formation energy -2.480 eV/atom

* * *

# Relaxed crystal structures (±3 kJ/mol per atom)

LiVP2O7
Space group P1 (No. 1), 11 atoms in the conventional cell
Cell: a = 4.479 Å, b = 5.151 Å, c = 5.220 Å, α = 102.75 °, β = 97.78 °, γ = 98.44 °
Li ×1 at 0.0343 0.2249 0.7250; neighbours 5 O at 2.05–2.35 Å
V ×1 at 0.9949 0.8777 0.1250; neighbours 6 O at 1.93–2.03 Å
P ×1 at 0.4079 0.7516 0.6726; neighbours 4 O at 1.50–1.60 Å
P ×1 at 0.5848 0.3338 0.2548; neighbours 4 O at 1.50–1.58 Å
O ×1 at 0.4837 0.4683 0.5251; neighbours 2 P at 1.58 Å
O ×1 at 0.7148 0.9268 0.8104; neighbours 1 P at 1.52 Å, 1 V at 2.01 Å, 1 Li at 2.11 Å
O ×1 at 0.2889 0.1814 0.0709; neighbours 1 P at 1.52 Å, 1 V at 1.99 Å, 1 Li at 2.08 Å
O ×1 at 0.2010 0.6549 0.8546; neighbours 1 P at 1.52 Å, 1 V at 2.03 Å, 1 Li at 2.15 Å
O ×1 at 0.8022 0.1559 0.3427; neighbours 1 P at 1.52 Å, 1 V at 2.00 Å, 1 Li at 2.05 Å
O ×1 at 0.2490 0.8835 0.4773; neighbours 1 P at 1.50 Å, 1 V at 2.02 Å, 1 Li at 2.35 Å
O ×1 at 0.7385 0.5464 0.1364; neighbours 1 P at 1.50 Å, 1 V at 1.93 Å
Volume 114.4 Å³ per formula unit, formation energy -2778 kJ/mol

Li4V3P8O29
Space group Cc (No. 9), 176 atoms in the conventional cell
Cell: a = 16.440 Å, b = 9.613 Å, c = 13.858 Å, β = 94.43 °
Li ×4 at 0.1191 0.2235 0.5709; neighbours 4 O at 1.86–2.06 Å
Li ×4 at 0.9661 0.2547 0.4288; neighbours 4 O at 1.88–2.02 Å
Li ×4 at 0.8866 0.2554 0.9433; neighbours 4 O at 1.87–2.12 Å
Li ×4 at 0.9890 0.9396 0.4979; neighbours 4 O at 1.87–2.06 Å
V ×4 at 0.2254 0.2443 0.7672; neighbours 6 O at 1.82–1.99 Å
V ×4 at 0.7823 0.2491 0.7263; neighbours 6 O at 1.78–2.01 Å
V ×4 at 0.0103 0.4132 0.2492; neighbours 6 O at 1.73–2.01 Å
P ×4 at 0.3631 0.4737 0.8245; neighbours 4 O at 1.48–1.59 Å
P ×4 at 0.1325 0.1931 0.3570; neighbours 4 O at 1.47–1.60 Å
P ×4 at 0.1646 0.5125 0.6278; neighbours 4 O at 1.46–1.62 Å
P ×4 at 0.0473 0.2830 0.8406; neighbours 4 O at 1.47–1.62 Å
P ×4 at 0.9565 0.2976 0.6496; neighbours 4 O at 1.48–1.58 Å
P ×4 at 0.8846 0.1874 0.1515; neighbours 4 O at 1.47–1.59 Å
P ×4 at 0.8454 0.5156 0.8638; neighbours 4 O at 1.47–1.60 Å
P ×4 at 0.6370 0.4608 0.6743; neighbours 4 O at 1.46–1.59 Å
O ×4 at 0.8863 0.8622 0.5510; neighbours 1 P at 1.47 Å, 2 Li at 1.87–2.03 Å
O ×4 at 0.3466 0.3705 0.3236; neighbours 1 P at 1.52 Å, 1 V at 2.01 Å, 1 Li at 2.12 Å
O ×4 at 0.3963 0.5571 0.2218; neighbours 2 P at 1.59 Å
O ×4 at 0.2818 0.3898 0.8237; neighbours 1 P at 1.56 Å, 1 V at 1.82 Å
O ×4 at 0.2442 0.4116 0.1665; neighbours 1 P at 1.56 Å, 1 V at 1.84 Å
O ×4 at 0.2065 0.2688 0.3215; neighbours 1 P at 1.53 Å, 1 V at 1.89 Å
>>>
The page goes on here.

Dutch oven for Susan's No-Knead French Bread

Rose Water Apple Jelly

Nylon drip bag

The text is interrupted here by a table of results:
<<<
## Lowest-energy products of mixtures of solids, 0 K (computed, machine-learned potential)

AlBr3 + ZrBr4: no products of lower energy found

HoI3 + AlI3: no products of lower energy found


Relaxed crystal structures (computed, machine-learned potential, ±0.03 eV/atom)

Li2Co3Cr3O12
Space group P1 (No. 1), 20 atoms in the conventional cell
Cell: a = 5.616 Å, b = 5.785 Å, c = 6.444 Å, α = 74.77 °, β = 76.19 °, γ = 87.75 °
Li ×1 at 0.3013 0.3231 0.6684; neighbours 6 O at 2.02–2.40 Å
Li ×1 at 0.6938 0.6770 0.3280; neighbours 6 O at 2.02–2.38 Å
Cr ×1 at 0.1637 0.1542 0.3194; neighbours 6 O at 1.88–1.97 Å
Cr ×1 at 0.4998 0.4968 0.9943; neighbours 6 O at 1.85–1.96 Å
Cr ×1 at 0.8351 0.8465 0.6809; neighbours 6 O at 1.85–1.97 Å
Co ×1 at 0.6666 0.1644 0.3330; neighbours 6 O at 1.88–1.90 Å
Co ×1 at 0.0030 0.5005 0.0010; neighbours 6 O at 1.87–1.89 Å
Co ×1 at 0.3339 0.8359 0.6705; neighbours 6 O at 1.88 Å
O ×1 at 0.7520 0.2830 0.0233; neighbours 1 Cr at 1.85 Å, 2 Co at 1.88 Å
O ×1 at 0.2532 0.2712 0.0068; neighbours 1 Co at 1.89 Å, 2 Cr at 1.90–1.91 Å, 1 Li at 2.07 Å
O ×1 at 0.5758 0.0660 0.6455; neighbours 2 Co at 1.89 Å, 1 Cr at 1.91 Å, 1 Li at 2.11 Å
O ×1 at 0.9137 0.3887 0.3129; neighbours 2 Co at 1.89 Å, 1 Cr at 1.91 Å, 1 Li at 2.04 Å
O ×1 at 0.0849 0.0638 0.6453; neighbours 2 Cr at 1.85–1.97 Å, 1 Co at 1.89 Å, 1 Li at 2.02 Å
O ×1 at 0.4122 0.3876 0.3156; neighbours 1 Co at 1.89 Å, 2 Cr at 1.94–1.97 Å, 2 Li at 2.14–2.38 Å
O ×1 at 0.5893 0.6130 0.6784; neighbours 1 Co at 1.89 Å, 2 Cr at 1.92–1.97 Å, 2 Li at 2.13–2.40 Å
O ×1 at 0.9108 0.9310 0.3586; neighbours 2 Cr at 1.88–1.95 Å, 1 Co at 1.89 Å, 1 Li at 2.02 Å
O ×1 at 0.0902 0.6105 0.6915; neighbours 2 Co at 1.87 Å, 1 Cr at 1.94 Å, 1 Li at 2.02 Å
O ×1 at 0.4201 0.9395 0.3570; neighbours 1 Cr at 1.88 Å, 2 Co at 1.89 Å, 1 Li at 2.13 Å
O ×1 at 0.7499 0.7263 0.9881; neighbours 2 Cr at 1.87–1.96 Å, 1 Co at 1.89 Å, 1 Li at 2.08 Å
O ×1 at 0.2506 0.7211 0.9815; neighbours 1 Cr at 1.87 Å, 2 Co at 1.88 Å
Volume 196.1 Å³ per formula unit, formation energy -1.685 eV/atom

---

Li7CoCr3P6O24
Space group R3 (No. 146), 123 atoms in the conventional cell
Cell: a = 8.265 Å, c = 22.261 Å
Li ×9 at 0.3104 0.2863 0.4561; neighbours 4 O at 1.92–2.08 Å
Li ×9 at 0.0332 0.3170 0.5508; neighbours 4 O at 1.92–2.04 Å
Li ×3 at 0.6667 0.3333 0.3696; neighbours 3 O at 2.09 Å
Cr ×3 at 0.6667 0.3333 0.4889; neighbours 6 O at 1.96–2.01 Å
Cr ×3 at 0.0000 0.0000 0.6462; neighbours 6 O at 1.94–2.00 Å
Cr ×3 at 0.0000 0.0000 0.3575; neighbours 6 O at 1.91–2.01 Å
Co ×3 at 0.3333 0.6667 0.5200; neighbours 6 O at 2.08 Å
P ×9 at 0.0388 0.3732 0.4178; neighbours 4 O at 1.49–1.57 Å
P ×9 at 0.3770 0.3283 0.5870; neighbours 4 O at 1.49–1.58 Å
O ×9 at 0.3415 0.8645 0.3620; neighbours 1 P at 1.49 Å, 1 Cr at 1.94 Å
O ×9 at 0.8837 0.4236 0.4323; neighbours 1 P at 1.57 Å, 2 Li at 2.01–2.09 Å, 1 Cr at 2.01 Å
O ×9 at 0.9404 0.1599 0.4106; neighbours 1 P at 1.54 Å, 1 Li at 1.92 Å, 1 Cr at 2.01 Å
O ×9 at 0.1727 0.4193 0.4716; neighbours 1 P at 1.54 Å, 2 Li at 1.97–2.04 Å, 1 Co at 2.09 Å
O ×9 at 0.4302 0.2432 0.5320; neighbours 1 P at 1.58 Å, 1 Cr at 1.96 Å, 2 Li at 2.02–2.08 Å
O ×9 at 0.4346 0.5304 0.5736; neighbours 1 P at 1.52 Å, 1 Li at 1.92 Å, 1 Co at 2.08 Å
O ×9 at 0.1632 0.2073 0.5899; neighbours 1 P at 1.54 Å, 1 Li at 1.93 Å, 1 Cr at 2.00 Å
O ×9 at 0.8436 0.5379 0.6433; neighbours 1 P at 1.49 Å, 1 Cr at 1.91 Å
Volume 439.0 Å³ per formula unit, formation energy -2.526 eV/atom
Same arrangement of atoms: Li7NiFe3P6O24
>>>

Cheesecloth drip bag

The finished jelly... and now for some fresh baked bread...
I had some technical difficulties that delayed posting so let's try again...
This was not a real busy week in the garden but more so in the kitchen. The meals this week all had cucumbers and tomatoes as a key part, even breakfast Sunday had tomatoes with the scrambled eggs. Big plates of sliced tomatoes with basil are the best of summer at any meal. As the days begin to get shorter, it's time to plant for fall. This week I seeded kale, napa cabbage, and of course more lettuce. The dill harvest continues as the volunteer plants seed continues to dry. All the garlic is dug and the last batch is drying in the garden shed along with the onions. I braided some of the onions. I use a loop of twine as the base for the onion braid and then weave the stems into the twisted twine. Much more sturdy than just the onion stems and I have something to tie with when they are good and dry and hung in the basement. I have not done the garlic that way. I just cut the stems when they are dry and put the garlic in a mesh bag to hang in the basement. So with dill, garlic, and onions the winter stores begin.
The crab apple trees are loaded with big ripe apples so I made two batches of apple jelly from them. They are a nice red color so the juice makes a great looking jelly as the pictures attest. I made Rose Water Apply Jelly for Susan, and I also experimented with some Ginger Apple Jelly. Here is a quick run through of the process.
I cleaned, stemmed, and cut the ends off the crab apples. I microwaved the fruit in batches and then ran them through a Folley Mill. The pictures show the pulp in both cheesecloth or a new knee high nylon stocking to drip the juice. I decided to use pectin to make sure of a good jelly set. For the Rose Water jelly I followed the pectin package directions for plain apple jelly but added 5 oz. of Rose Water to my sugar. I also put a couple of drops of Rose Water in each jar before filling them with the hot jelly. The jelly has a very nice set, great color, and a hint of roses both to the nose and palate.
For the Apple Ginger jelly I chopped a large piece of raw ginger root and bagged it in cheesecloth. As I cooked my pectin and juice and then sugar I left the ginger in the cooking syrup. The jelly has a pleasant hint of ginger, not hot at all, and great color too. As a bonus I have nice candied ginger root from the cooking process. In a few jars I also placed some chopped candied ginger but not in too many jars because I was not sure of what would be the end result. About half have candied ginger and half do not - time will tell which is the best.
This week would be a good time to include our favorite bread recipe to go with this great jelly. Susan makes a wonderful no knead French bread. We seldom buy bread anymore as this is just so good and easy to make. A Dutch oven that we bought years ago for camping is best for this recipe. Because this is a no knead bread most of the work is done by the yeast and not you.
BASIC NO-KNEAD FRENCH BREAD - Original recipe published NY Times, modified by Susan
3 cups bread flour
1/4 teaspoon yeast
1 Tablespoon Kosher salt or sea salt
1 1/2 cups water
In a large ceramic bowl mix the above ingredients until combined.
Cover the bowl with plastic wrap, then cover bowl with large towel or large folded tablecloth. Let rise where there is no draft for 12-18 hours. Any longer and the bread does not have as good a second rise.
After the first rise, use only enough flour to shape the dough into a round, and place it in a lightly oiled ceramic bowl. Cover and let rise for an hour.
At the end of the hour long rise, put a Dutch oven in a cold oven. We use a cast iron Dutch oven; a friend of ours uses an ovenproof ceramic Dutch oven. I put the lid on the top rack and the Dutch oven base on the lower rack. Adjust lower rack so there will be enough room to eventually put the lid on the Dutch oven base, in the hot oven. Turn oven to 450 degrees F. to heat the pan. When the oven is at 450, leaving the pan and lid in oven, remove dough from bowl and place in pan. Immediately set lid on pan, and bake at 450 for 27 minutes. Then uncover the pan (I put the lid bock on the top rack) and bake another 15-20 minutes. Remove bread from pan and cool on a rack. I never take the Dutch oven base out of our lower wall oven. I use a wide wooden spatula to get the bread out and onto the cooling rack. This bread freezes well and can be reheated at 325 degrees for about ten minutes, to make the crust crunchy again.
I add more flour or liquid as needed in mixing the dough. Experiment. I sometimes use a combination of all purpose or bread flour with spelt, whole wheat, or whatever looks interesting. We do like just a plain all purpose flour loaf, but I will often add some black or white sesame seeds, golden flax, sunflower, or millet seed. It varies. Once you start to make this bread, the possibilities are endless.
Friday we had a visit from Kendra Mienert, gardener and reporter, for the Green Bay Press Gazette. With her photographer, Marc Larson, they produced a very nice piece on our vegetable garden and what we are growing and doing this summer. Marc's pictures are really nice, especially one he took of a developing apple in a "footie"; and Kendra's article was complementary and well written. The article appeared in the "TIME OUT" section Saturday, August 22, 2009. Take a look at the Green Bay Press Gazette website and search the subject - BACKYARD BOUNTY.
Happy Gardening